# Input
~~~
# Calculated reaction thermochemistry (isolated molecules, 298.15 K, ±0.03 eV)

reaction,type,reaction enthalpy (eV)
CSc1ccc(N(C)C)cc1 + O[N+](=O)[O-] (nitric acid) ⇌ CSc1ccc(N(C)C)cc1[N+](=O)[O-] + O (water),nitration of the aromatic ring with nitric acid,-1.192
CSc1ccc(N(C)C)cc1 + ClCl (chlorine) ⇌ CN(C)c1ccc(SCCl)cc1 + Cl (hydrogen chloride),chlorination of a saturated carbon,-1.215
CSc1ccc(N=[N+]=[N-])cc1 + [H][H] (hydrogen) ⇌ CSc1ccc(N)cc1 + N#N (nitrogen),reduction of the azide with hydrogen,-3.391
CSc1ccc(N=[N+]=[N-])cc1 + ClCl (chlorine) ⇌ [N-]=[N+]=Nc1ccc(SCCl)cc1 + Cl (hydrogen chloride),chlorination of a saturated carbon,-1.166
CSc1ccc(NC(C)=O)cc1 + ClCl (chlorine) ⇌ CSc1ccc(NC(C)=O)cc1Cl + Cl (hydrogen chloride),chlorination of the aromatic ring,-1.243
CSc1ccc(NC(C)=O)cc1 + ClCl (chlorine) ⇌ CSc1ccc(NC(=O)CCl)cc1 + Cl (hydrogen chloride),chlorination of a saturated carbon,-1.203
CSc1ccc(OO)cc1 + OO (hydrogen peroxide) ⇌ CS(=O)c1ccc(OO)cc1 + O (water),oxidation of the sulfur atom with hydrogen peroxide,-2.235
CSc1ccc(OO)cc1 + ClCl (chlorine) ⇌ CSc1ccc(OO)cc1Cl + Cl (hydrogen chloride),chlorination of the aromatic ring,-1.235
CSc1ccc(OS(=O)(=O)O)cc1 + O[N+](=O)[O-] (nitric acid) ⇌ CSc1ccc(OS(=O)(=O)O)cc1[N+](=O)[O-] + O (water),nitration of the aromatic ring with nitric acid,-0.999
CSc1ccc(OS(=O)(=O)O)cc1 + ClCl (chlorine) ⇌ CSc1ccc(OS(=O)(=O)O)cc1Cl + Cl (hydrogen chloride),chlorination of the aromatic ring,-1.128
CSc1ccc(S)cc1 + ClCl (chlorine) ⇌ CSc1ccc(S)cc1Cl + Cl (hydrogen chloride),chlorination of the aromatic ring,-1.238
CSc1ccc(S)cc1 + OO (hydrogen peroxide) ⇌ CS(=O)c1ccc(S)cc1 + O (water),oxidation of the sulfur atom with hydrogen peroxide,-2.236
~~~

# To do
Keep only the lines before this with "reaction".

# Result
# Calculated reaction thermochemistry (isolated molecules, 298.15 K, ±0.03 eV)
reaction,type,reaction enthalpy (eV)

Zune: are we looking in the right place?

I’ve been spending a lot of time with Windows Vista recently and I’m eating a large slice of humble pie: like many people, I was looking in the wrong place. Yes, it borrows a lot of ideas from OS X; sure, in some respects it’s Windows XP with nicer trousers; absolutely, the User Account Control feature is insanely annoying. But when you get stuck into the guts of it, Vista’s brilliant – and if we’re going to stick with the Apple versus Microsoft thing, the Vista browsing experience with its searching, tagging, grouping and stacking features kicks the OS X Finder’s sorry arse all over the shop (which shouldn’t be controversial – does anybody think the OS X Finder is great?).

The point, I guess, is that by concentrating on the obvious stuff – gadgets look like widgets! Aero Glass looks like OS X! – it’s easy to miss the important stuff. I’m wondering if I’m doing the same with the Zune.

The more I read about Zune, the more I’m convinced it’s a turkey. While I can understand the reasons for dumping PlaysForSure, I think it’s a kick in the teeth for the customers (and manufacturers) who chose MS over Apple – and dumping the MSN music store was a second kick. I don’t understand the benefits of crippled wireless access over open Wi-Fi; I think the Zune marketplace points system is overly complicated; I think the “you can share songs and other people get three plays over three days” song sharing is daft; and most of all, I wonder how anyone trying to make a cool product can come up with a brown and green colour scheme.

When you look at the bigger picture, it’s just as bad. Microsoft is – rightly – attempting to mimic the iPod ecosystem by making FM transmitters, hi-fis and other doohickeys, but the world of iPod connectivity is huge. For example, I just replaced my car stereo with an MP3-aware one, and the connector’s for an iPod and nothing else; most car manufacturers who offer MP3 player integration (as opposed to an Aux plug on the front of the stereo) are again, in the iPod camp. Zune isn’t the first attempt to offer a full range of iPod alternatives, either: Creative Labs tried it, with limited success.

But are we looking in the wrong place? Is Microsoft playing a different game to the one we think it’s playing?

Here’s what we think Microsoft is up to: it’s trying to kill the iPod. To do that, it needs to make a product that’s cooler than Apple’s, and I don’t think it’s succeeded. But what if that isn’t the plan at all?

According to Business Week, Microsoft is playing another game altogether. The clue is in the much-mocked deal with Universal, who will apparently get a royalty on every Zune sale. If Business Week is correct, Microsoft is running around the various entertainment firms with a pretty compelling pitch: “We know, Apple are being bastards to you. It’s all about them, isn’t it? They set the price, they make the rules, and you have to put up with it because they’re the only game in town. But look! Here’s an alternative! And we love you very much! Come, let us touch you in your special places!”

BW puts it like this:

Close ties to the music industry could pay off for Microsoft in the short term with exclusive record industry deals. Companies such as Universal, for example, may grant Microsoft the rights to offer new releases earlier than rival services, says Gartenberg. Such deals would give Zune players an edge, which could translate into more money for the record and film companies.

There’s also the issue of subscriptions to think about. By booting everyone bar Microsoft out of the Zune experience, it’s in the perfect position to offer a subscription service that doesn’t suck. So far, the pay-per-track model is the clear winner, but subscriptions work with other media. There’s no reason why they won’t work with music, provided the service is good enough.

One thing Business Week doesn’t mention, but which I think might be relevant, is that in other industries subscriptions subsidise hardware. When you subscribe to Sky, you get the Sky box for a nominal fee; when you subscribe to a mobile network, you get the phone for free (or at least, for a price that doesn’t come close to the retail price). Microsoft isn’t adverse to losing money on hardware sales in order to build market share – hello, original Xbox! – and I wonder, could it do the same with Zune? Napster’s already tried something similar without much success, but then Napster doesn’t have the marketing muscle, deep pockets or willingness to lose massive amounts of money that Microsoft has.

Is Zune an iPod killer? Not from where I’m sitting. Is Zune part of a bigger play, designed to outflank Apple altogether? Could be!

[BW link via Digg]



